[To do]
Write out the material below again, unchanged.

[Input]
____________
## Crystal structures (computed, from a machine-learned potential, ±1.2 kcal/mol per atom)

### LiLa2MoO6
Space group P2_1/c (No. 14), 20 atoms in the conventional cell
Cell: a = 5.549 Å, b = 5.637 Å, c = 9.576 Å, β = 124.21 °
Li ×2 at 0.0000 0.0000 0.0000
La ×4 at 0.7638 0.9471 0.2552
Mo ×2 at 0.5000 0.5000 0.0000
O ×4 at 0.2700 0.7772 0.9555
O ×4 at 0.1639 0.1954 0.4546
O ×4 at 0.3406 0.4779 0.7549
Volume 123.9 Å³ per formula unit, formation energy -693 kcal/mol

### Li5La5Si4N12
Space group P-4b2 (No. 117), 52 atoms in the conventional cell
Cell: a = 11.008 Å, c = 5.566 Å
Li ×8 at 0.2934 0.8847 0.8555
Li ×2 at 0.5000 0.0000 0.0000
La ×8 at 0.3770 0.6176 0.7335
La ×2 at 0.5000 0.0000 0.5000
Si ×8 at 0.6103 0.7678 0.7630
N ×8 at 0.4693 0.8326 0.8041
N ×8 at 0.6061 0.6085 0.7351
N ×4 at 0.2129 0.7129 0.0000
N ×4 at 0.6722 0.8278 0.5000
Volume 337.3 Å³ per formula unit, formation energy -786 kcal/mol
Same arrangement of atoms: Li5Ce5Si4N12

### NaLiLa2Ti4O12
Space group P4/mmm (No. 123), 20 atoms in the conventional cell
Cell: a = 7.737 Å, c = 3.862 Å
Na ×1 at 0.5000 0.5000 0.5000
Li ×1 at 0.0000 0.0000 0.0000
La ×2 at 0.0000 0.5000 0.5000
Ti ×4 at 0.2517 0.2517 0.0000
O ×4 at 0.5000 0.2316 0.0000
O ×4 at 0.0000 0.2543 0.0000
O ×4 at 0.2594 0.2594 0.5000
Volume 231.2 Å³ per formula unit, formation energy -1526 kcal/mol

### NaLiLa2Ti4O12
Space group P1 (No. 1), 20 atoms in the conventional cell
Cell: a = 5.398 Å, b = 5.399 Å, c = 7.848 Å, α = 89.47 °, β = 89.76 °, γ = 89.66 °
Na ×1 at 0.0156 0.5037 0.2162
Li ×1 at 0.9696 0.4416 0.6558
La ×1 at 0.5100 0.0095 0.2335
La ×1 at 0.4902 0.9911 0.7392
Ti ×1 at 0.0024 0.0033 0.9765
Ti ×1 at 0.5135 0.4958 0.9779
Ti ×1 at 0.5011 0.4961 0.4790
Ti ×1 at 0.0056 0.9799 0.4821
O ×1 at 0.7729 0.2815 0.4577
O ×1 at 0.9660 0.0655 0.7460
O ×1 at 0.2840 0.2311 0.9993
O ×1 at 0.2451 0.7534 0.9585
O ×1 at 0.2874 0.2052 0.4955
O ×1 at 0.4551 0.5421 0.2500
O ×1 at 0.5583 0.4690 0.7467
O ×1 at 0.6952 0.7993 0.4960
O ×1 at 0.7656 0.2713 0.0440
O ×1 at 0.7212 0.7930 0.9955
O ×1 at 0.0337 0.9538 0.2507
O ×1 at 0.2076 0.7138 0.5498
Volume 228.7 Å³ per formula unit, formation energy -1531 kcal/mol

### LiLaNb2O7
Space group I-4m2 (No. 119), 22 atoms in the conventional cell
Cell: a = 3.867 Å, c = 19.427 Å
Li ×2 at 0.0000 0.5000 0.2500
La ×2 at 0.5000 0.5000 0.5000
Nb ×4 at 0.5000 0.5000 0.1162
O ×4 at 0.0000 0.5000 0.4044
O ×2 at 0.5000 0.5000 0.0000
O ×4 at 0.5000 0.5000 0.2074
O ×4 at 0.5000 0.0000 0.4071
Volume 145.2 Å³ per formula unit, formation energy -778 kcal/mol

### LiLa2Nb8O24
Space group P1 (No. 1), 35 atoms in the conventional cell
Cell: a = 7.728 Å, b = 7.772 Å, c = 8.823 Å, α = 89.93 °, β = 64.52 °, γ = 89.24 °
Li ×1 at 0.9283 0.9404 0.0167
La ×1 at 0.4832 0.9884 0.0010
La ×1 at 0.9975 0.5029 0.0153
Nb ×1 at 0.6126 0.7486 0.2748
Nb ×1 at 0.1145 0.7494 0.2747
Nb ×1 at 0.6174 0.2486 0.2485
Nb ×1 at 0.1039 0.2440 0.2823
Nb ×1 at 0.3733 0.7298 0.7519
Nb ×1 at 0.8637 0.7303 0.7507
Nb ×1 at 0.3781 0.2359 0.7221
Nb ×1 at 0.8635 0.2363 0.7609
O ×1 at 0.3877 0.7677 0.2346
O ×1 at 0.8969 0.7656 0.2154
O ×1 at 0.3879 0.2517 0.2255
O ×1 at 0.8928 0.2561 0.2280
O ×1 at 0.1225 0.7131 0.7614
O ×1 at 0.6243 0.8029 0.7540
O ×1 at 0.1236 0.2987 0.7626
O ×1 at 0.6152 0.2132 0.7700
O ×1 at 0.6566 0.0072 0.1911
O ×1 at 0.1520 0.0065 0.2162
O ×1 at 0.6456 0.5071 0.2611
O ×1 at 0.1140 0.5042 0.2516
O ×1 at 0.3304 0.0081 0.7847
O ×1 at 0.8816 0.0057 0.8064
O ×1 at 0.4146 0.4961 0.7398
O ×1 at 0.8573 0.5011 0.7241
____________

[Result]
## Crystal structures (computed, from a machine-learned potential, ±1.2 kcal/mol per atom)

### LiLa2MoO6
Space group P2_1/c (No. 14), 20 atoms in the conventional cell
Cell: a = 5.549 Å, b = 5.637 Å, c = 9.576 Å, β = 124.21 °
Li ×2 at 0.0000 0.0000 0.0000
La ×4 at 0.7638 0.9471 0.2552
Mo ×2 at 0.5000 0.5000 0.0000
O ×4 at 0.2700 0.7772 0.9555
O ×4 at 0.1639 0.1954 0.4546
O ×4 at 0.3406 0.4779 0.7549
Volume 123.9 Å³ per formula unit, formation energy -693 kcal/mol

### Li5La5Si4N12
Space group P-4b2 (No. 117), 52 atoms in the conventional cell
Cell: a = 11.008 Å, c = 5.566 Å
Li ×8 at 0.2934 0.8847 0.8555
Li ×2 at 0.5000 0.0000 0.0000
La ×8 at 0.3770 0.6176 0.7335
La ×2 at 0.5000 0.0000 0.5000
Si ×8 at 0.6103 0.7678 0.7630
N ×8 at 0.4693 0.8326 0.8041
N ×8 at 0.6061 0.6085 0.7351
N ×4 at 0.2129 0.7129 0.0000
N ×4 at 0.6722 0.8278 0.5000
Volume 337.3 Å³ per formula unit, formation energy -786 kcal/mol
Same arrangement of atoms: Li5Ce5Si4N12

### NaLiLa2Ti4O12
Space group P4/mmm (No. 123), 20 atoms in the conventional cell
Cell: a = 7.737 Å, c = 3.862 Å
Na ×1 at 0.5000 0.5000 0.5000
Li ×1 at 0.0000 0.0000 0.0000
La ×2 at 0.0000 0.5000 0.5000
Ti ×4 at 0.2517 0.2517 0.0000
O ×4 at 0.5000 0.2316 0.0000
O ×4 at 0.0000 0.2543 0.0000
O ×4 at 0.2594 0.2594 0.5000
Volume 231.2 Å³ per formula unit, formation energy -1526 kcal/mol

### NaLiLa2Ti4O12
Space group P1 (No. 1), 20 atoms in the conventional cell
Cell: a = 5.398 Å, b = 5.399 Å, c = 7.848 Å, α = 89.47 °, β = 89.76 °, γ = 89.66 °
Na ×1 at 0.0156 0.5037 0.2162
Li ×1 at 0.9696 0.4416 0.6558
La ×1 at 0.5100 0.0095 0.2335
La ×1 at 0.4902 0.9911 0.7392
Ti ×1 at 0.0024 0.0033 0.9765
Ti ×1 at 0.5135 0.4958 0.9779
Ti ×1 at 0.5011 0.4961 0.4790
Ti ×1 at 0.0056 0.9799 0.4821
O ×1 at 0.7729 0.2815 0.4577
O ×1 at 0.9660 0.0655 0.7460
O ×1 at 0.2840 0.2311 0.9993
O ×1 at 0.2451 0.7534 0.9585
O ×1 at 0.2874 0.2052 0.4955
O ×1 at 0.4551 0.5421 0.2500
O ×1 at 0.5583 0.4690 0.7467
O ×1 at 0.6952 0.7993 0.4960
O ×1 at 0.7656 0.2713 0.0440
O ×1 at 0.7212 0.7930 0.9955
O ×1 at 0.0337 0.9538 0.2507
O ×1 at 0.2076 0.7138 0.5498
Volume 228.7 Å³ per formula unit, formation energy -1531 kcal/mol

### LiLaNb2O7
Space group I-4m2 (No. 119), 22 atoms in the conventional cell
Cell: a = 3.867 Å, c = 19.427 Å
Li ×2 at 0.0000 0.5000 0.2500
La ×2 at 0.5000 0.5000 0.5000
Nb ×4 at 0.5000 0.5000 0.1162
O ×4 at 0.0000 0.5000 0.4044
O ×2 at 0.5000 0.5000 0.0000
O ×4 at 0.5000 0.5000 0.2074
O ×4 at 0.5000 0.0000 0.4071
Volume 145.2 Å³ per formula unit, formation energy -778 kcal/mol

### LiLa2Nb8O24
Space group P1 (No. 1), 35 atoms in the conventional cell
Cell: a = 7.728 Å, b = 7.772 Å, c = 8.823 Å, α = 89.93 °, β = 64.52 °, γ = 89.24 °
Li ×1 at 0.9283 0.9404 0.0167
La ×1 at 0.4832 0.9884 0.0010
La ×1 at 0.9975 0.5029 0.0153
Nb ×1 at 0.6126 0.7486 0.2748
Nb ×1 at 0.1145 0.7494 0.2747
Nb ×1 at 0.6174 0.2486 0.2485
Nb ×1 at 0.1039 0.2440 0.2823
Nb ×1 at 0.3733 0.7298 0.7519
Nb ×1 at 0.8637 0.7303 0.7507
Nb ×1 at 0.3781 0.2359 0.7221
Nb ×1 at 0.8635 0.2363 0.7609
O ×1 at 0.3877 0.7677 0.2346
O ×1 at 0.8969 0.7656 0.2154
O ×1 at 0.3879 0.2517 0.2255
O ×1 at 0.8928 0.2561 0.2280
O ×1 at 0.1225 0.7131 0.7614
O ×1 at 0.6243 0.8029 0.7540
O ×1 at 0.1236 0.2987 0.7626
O ×1 at 0.6152 0.2132 0.7700
O ×1 at 0.6566 0.0072 0.1911
O ×1 at 0.1520 0.0065 0.2162
O ×1 at 0.6456 0.5071 0.2611
O ×1 at 0.1140 0.5042 0.2516
O ×1 at 0.3304 0.0081 0.7847
O ×1 at 0.8816 0.0057 0.8064
O ×1 at 0.4146 0.4961 0.7398
O ×1 at 0.8573 0.5011 0.7241